There are many different sauna types and steam room types available in today’s marketplace, inspired by world cultures far and wide. Here are a few of the most popular sauna types in the world.
Dry Aroma Sauna
Dry aroma saunas are similar to older steam rooms where burning wood is used to heat stones inside the sauna. In some cases, an electric stove may be peferred for heating in a dry aroma sauna environment. Dry aroma saunas are recommended for people with chronic respiratory conditions like sinusitis, pharyngitis, and bronchitis. It’ll also help improve circulation, promote immunity, and help the restoration of the nervous and muscular systems.
Russian Banya Sauna
Banyas heat air and water to steam conditions, similar to other baths. Some key differences are that Russian Banya saunas tend to have multiple shelves, with the top shelf having the highest temperature. A collection of dried branches are also used in a Russian sauna to fan the host steam from above closer to the body. Experienced Russian sauna users regularly use Banyas to ensure steam with 100 degrees Celsius and 100% humidity.
Salt Steam Room
A salt steam room is based on municipal Roman baths from 2,500 years ago. Salt is believed to have a positive effect on skin and the respiratory organs. In this iteration, healing salts are used to saturate the steam, dispersing salt across the room and supporting immunity, relieving the body from toxins, and activating the body’s natural healing processes.
Pasted in at this point: a table of results
/*
Relaxed crystal structures (computed, from a machine-learned potential, ±5 kJ/mol per atom)

SrH8Cl2O12
Space group P-1 (No. 2), 46 atoms in the conventional cell
Cell: a = 7.083 Å, b = 7.357 Å, c = 9.865 Å, α = 87.12 °, β = 86.36 °, γ = 72.46 °
Sr ×2 at 0.4601 0.0726 0.2754
H ×2 at 0.7283 0.1722 0.0239
H ×2 at 0.7409 0.9582 0.0118
H ×2 at 0.3473 0.7732 0.4748
H ×2 at 0.5769 0.7164 0.4690
H ×2 at 0.0587 0.3066 0.4371
H ×2 at 0.1550 0.4575 0.3781
H ×2 at 0.2353 0.3536 0.0317
H ×2 at 0.0760 0.2989 0.1220
Cl ×2 at 0.0281 0.8428 0.2961
Cl ×2 at 0.6408 0.5178 0.2180
O ×2 at 0.6801 0.0717 0.0641
O ×2 at 0.2131 0.2513 0.0897
O ×2 at 0.4581 0.8228 0.4835
O ×2 at 0.1796 0.3219 0.3946
O ×2 at 0.1302 0.7156 0.4045
O ×2 at 0.7823 0.4379 0.1083
O ×2 at 0.5466 0.7163 0.1853
O ×2 at 0.4924 0.4199 0.2306
O ×2 at 0.8262 0.9268 0.3446
O ×2 at 0.1208 0.9912 0.2707
O ×2 at 0.0391 0.7380 0.1772
O ×2 at 0.7391 0.4979 0.3429
Volume 244.4 Å³ per formula unit, formation energy -2124 kJ/mol

DyNiGa4
Space group Cmcm (No. 63), 24 atoms in the conventional cell
Cell: a = 4.056 Å, b = 15.213 Å, c = 6.469 Å
Dy ×4 at 0.0000 0.6179 0.2500
Ga ×4 at 0.5000 0.5000 0.5000
Ga ×4 at 0.5000 0.9287 0.2500
Ga ×8 at 0.0000 0.8141 0.4500
Ni ×4 at 0.5000 0.7763 0.2500
Volume 99.8 Å³ per formula unit, formation energy -360 kJ/mol

NiSi2O6
Space group C2/c (No. 15), 36 atoms in the conventional cell
Cell: a = 9.228 Å, b = 8.272 Å, c = 5.207 Å, β = 111.10 °
Si ×8 at 0.3045 0.5930 0.2499
Ni ×4 at 0.0000 0.4165 0.2500
O ×8 at 0.6379 0.5025 0.9605
O ×8 at 0.8561 0.2794 0.2920
O ×8 at 0.8910 0.5855 0.3646
Volume 92.7 Å³ per formula unit, formation energy -1884 kJ/mol
*/
Finnish Dry Sauna
Finnish dry saunas are one of the most popular types used in the world. Widespread in Scandinavian countries, in a Finnish sauna, heat is emitted from hot stones. As a rule, humidity’s always kept low somewhere around 15 percent of lower – hence the name ‘dry sauna’. This type of high heat sauna is known to expel toxins from the body, clear up the skin, stimulate the immune system, and train a stronger heart.
Turkish Baths
Otherwise referred to as Hammam, Turkish baths are public baths popular in countries like Syria, Iraq, Morocco, Tunisia, Lebanon, and more. Join friends in a sauna room and take in this popular high-end spa treatment found all over the world.
Eucalyptus Aroma Steam Room
What follows is simulation data that someone left in the text.
## Isostructural AYAl2, A = Pm, Sm, Dy and Tm, Fm-3m (No. 225) (computed, machine-learned potential, ±5 kJ/mol per atom)

compound: PmYAl2, SmYAl2, DyYAl2, TmYAl2
a (Å): 7.231, 7.215, 7.144, 7.102
volume per formula unit (Å³): 94.5, 93.9, 91.1, 89.5
A–Al distance (Å): 3.13, 3.12, 3.09, 3.08
formation energy from the elements (kJ/mol): -177, -175, -179, -175


## YAlN2 polymorphs (±7 meV/atom)

A) P2_1/c, 52.3 Å³ per formula unit, energy above the lowest 0 meV/atom
   Y: 6 N at 2.29–2.81 Å
   Al: 4 N at 1.87–1.94 Å
   N: 2 Al at 1.87–1.94 Å, 3 Y at 2.29–2.65 Å
   N: 2 Al at 1.87 Å, 3 Y at 2.29–2.81 Å
B) I-42d, 50.3 Å³ per formula unit, energy above the lowest 55 meV/atom
   Y: 8 N at 2.31–3.11 Å
   Al: 4 N at 1.90 Å
   N: 2 Al at 1.90 Å, 4 Y at 2.31–3.11 Å
C) Pbca, 50.0 Å³ per formula unit, energy above the lowest 55 meV/atom
   Y: 6 N at 2.30–2.64 Å
   Y: 6 N at 2.30–2.67 Å
   Al: 4 N at 1.92 Å
   Al: 4 N at 1.93 Å
   N: 2 Al at 1.92 Å, 3 Y at 2.30–2.62 Å
   N: 2 Al at 1.93 Å, 3 Y at 2.30–2.58 Å
   N: 2 Al at 1.93 Å, 3 Y at 2.30–2.64 Å
   N: 2 Al at 1.92 Å, 3 Y at 2.30–2.67 Å


## Na3YAlP3O12 polymorphs (±13 kJ/mol)

A) P1, 245.8 Å³ per formula unit, relative energy 1.6 kJ/mol; a = 8.810 Å, b = 8.888 Å, c = 12.564 Å, α = 88.5 °, β = 89.6 °, γ = 89.4 °
   Na: 6 to 9 O at 2.21–3.03 Å
   Y: 6 to 7 O at 2.14–2.61 Å
   Al: 6 O at 1.81–2.10 Å
   P: 4 O at 1.51–1.56 Å
   O: 1 P at 1.51–1.56 Å, 0 to 2 Y at 2.14–2.61 Å, 1 to 3 Na at 2.21–3.03 Å, 0 to 1 Al at 1.81–2.10 Å

B) P1, 242.0 Å³ per formula unit, relative energy 0.0 kJ/mol; a = 8.702 Å, b = 8.783 Å, c = 21.856 Å, α = 90.5 °, β = 90.2 °, γ = 119.6 °
   Na: 6 to 9 O at 2.25–3.04 Å
   Y: 6 to 7 O at 2.09–3.03 Å
   Al: 5 to 6 O at 1.80–2.07 Å
   P: 4 O at 1.50–1.58 Å
   O: 1 P at 1.50–1.58 Å, 0 to 2 Y at 2.09–3.03 Å, 0 to 3 Na at 2.25–3.04 Å, 0 to 1 Al at 1.80–2.07 Å


## Mg14YAlO16 polymorphs (±20 kJ/mol)

1) P2, 312.5 Å³ per formula unit, relative energy 0.0 kJ/mol; a = 8.514 Å, b = 4.299 Å, c = 8.541 Å, β = 91.1 °
   Y: 6 O at 2.15–2.44 Å
   Mg: 6 O at 1.98–2.31 Å
   Al: 5 O at 1.83–2.03 Å
   O: 0 to 1 Al at 1.83–2.03 Å, 4 to 6 Mg at 1.98–2.31 Å, 0 to 2 Y at 2.15–2.44 Å

2) P4mm, 315.1 Å³ per formula unit, relative energy 32.0 kJ/mol; a = 8.548 Å, c = 4.313 Å
   Y: 6 O at 2.16–2.31 Å
   Mg: 6 O at 1.97–2.33 Å
   Al: 5 O at 1.91–1.95 Å
   O: 0 to 1 Al at 1.91–1.95 Å, 4 to 6 Mg at 1.97–2.33 Å, 0 to 2 Y at 2.16–2.31 Å


## YNiAl polymorphs (±0.5 kcal/mol)

A) Amm2, 52.6 Å³ per formula unit, energy above the lowest 5.5 kcal/mol
   Y: 5 Ni at 2.94–3.20 Å, 7 Al at 3.12–3.19 Å, 4 Y at 3.25–3.46 Å
   Y: 4 Y at 3.01–3.26 Å, 7 Ni at 3.04–3.12 Å, 5 Al at 3.06–3.17 Å
   Al: 4 Ni at 2.54–2.68 Å, 2 Al at 2.74 Å, 6 Y at 3.06–3.17 Å
   Al: 2 Ni at 2.63–2.71 Å, 4 Al at 2.65–2.74 Å, 6 Y at 3.13–3.19 Å
   Ni: 6 Al at 2.63–2.71 Å, 6 Y at 3.12–3.20 Å
   Ni: 2 Al at 2.54 Å, 4 Ni at 2.67–2.71 Å, 6 Y at 2.94–3.09 Å
   Ni: 2 Al at 2.55 Å, 4 Ni at 2.67 Å, 6 Y at 2.95–3.08 Å

B) Amm2, 52.9 Å³ per formula unit, energy above the lowest 6.2 kcal/mol
   Y: 5 Ni at 2.92–3.11 Å, 7 Al at 3.10–3.24 Å, 4 Y at 3.17–3.57 Å
   Y: 7 Ni at 2.95–3.21 Å, 5 Al at 3.13–3.14 Å, 4 Y at 3.13–3.25 Å
   Al: 2 Ni at 2.56 Å, 4 Al at 2.63–2.67 Å, 6 Y at 3.13–3.24 Å
   Al: 2 Ni at 2.56 Å, 4 Al at 2.63–2.73 Å, 6 Y at 3.14–3.20 Å
   Al: 6 Ni at 2.52–2.78 Å, 6 Y at 3.10–3.13 Å
   Ni: 2 Al at 2.52–2.78 Å, 4 Ni at 2.64–2.76 Å, 6 Y at 2.92–3.21 Å
   Ni: 4 Al at 2.55 Å, 2 Ni at 2.76 Å, 6 Y at 3.06–3.17 Å
In an eucalyptus aromatic steam room, natural oils are added to an environment of 100% humidity and up to 70 Celsius in temperature. If you are highly sensitive to smells or associate negative emotions to certain smells, you may want to avoid this sauna type. For a eucalyptus aromatic steam room, aromatherapy plays a feature roll which is the primary difference between it and a hot Roman steam room.
What follows is simulation data that someone left in the page.
~~~
Relaxed crystal structure (computed, ±0.03 eV per atom)

### Pb2FeCl3O5
Space group P2_1 (No. 4), 22 atoms in the conventional cell
Cell: a = 6.926 Å, b = 5.814 Å, c = 9.451 Å, β = 102.48 °
Fe ×2 at 0.4951 0.9744 0.9898
Pb ×2 at 0.8446 0.7767 0.2338
Pb ×2 at 0.3334 0.7513 0.2522
Cl ×2 at 0.8642 0.6924 0.4817
Cl ×2 at 0.3847 0.6945 0.5075
Cl ×2 at 0.9475 0.9372 0.8203
O ×2 at 0.4518 0.9900 0.8014
O ×2 at 0.5658 0.9700 0.1986
O ×2 at 0.3193 0.2258 0.9971
O ×2 at 0.3263 0.7298 0.0005
O ×2 at 0.9120 0.4658 0.7891
Volume 185.8 Å³ per formula unit, formation energy -7.76 eV per formula unit

* * *

Relaxed crystal structures (±1.2 kcal/mol per atom)

### Mg6BSi
Space group Amm2 (No. 38), 16 atoms in the conventional cell
Cell: a = 4.011 Å, b = 7.724 Å, c = 9.689 Å
Mg ×4 at 0.5000 0.3140 0.1275
Mg ×2 at 0.5000 0.5000 0.8700
Mg ×4 at 0.0000 0.2164 0.8821
Mg ×2 at 0.0000 0.5000 0.6436
Si ×2 at 0.5000 0.5000 0.4517
B ×2 at 0.0000 0.5000 0.0158
Volume 150.1 Å³ per formula unit, formation energy 32 kcal/mol

---

### Li3CrC3O9
Space group Ama2 (No. 40), 64 atoms in the conventional cell
Cell: a = 9.329 Å, b = 9.450 Å, c = 7.001 Å
Li ×4 at 0.0000 0.5000 0.5607
Li ×4 at 0.2500 0.4795 0.8763
Li ×4 at 0.2500 0.1722 0.9792
Cr ×4 at 0.2500 0.7574 0.0492
C ×8 at 0.9853 0.7176 0.8445
C ×4 at 0.2500 0.4581 0.2363
O ×8 at 0.9498 0.8314 0.9202
O ×8 at 0.1104 0.6620 0.8735
O ×8 at 0.1041 0.3523 0.7339
O ×4 at 0.2500 0.5881 0.1911
O ×4 at 0.2500 0.4370 0.4213
O ×4 at 0.2500 0.3624 0.1130
Volume 154.3 Å³ per formula unit, formation energy -710 kcal/mol

---

### Ca2MnAl2Si3O13
Space group P2_1/m (No. 11), 42 atoms in the conventional cell
Cell: a = 8.857 Å, b = 5.703 Å, c = 10.035 Å, β = 111.62 °
Ca ×2 at 0.5839 0.7500 0.3388
Ca ×2 at 0.2186 0.7500 0.0878
Mn ×2 at 0.0000 0.5000 0.5000
Al ×2 at 0.5000 0.5000 0.0000
Al ×2 at 0.0236 0.2500 0.2192
Si ×2 at 0.8672 0.7500 0.1749
Si ×2 at 0.3988 0.2500 0.2349
Si ×2 at 0.3019 0.7500 0.4813
O ×4 at 0.2183 0.5182 0.5217
O ×2 at 0.3093 0.7500 0.3279
O ×2 at 0.9726 0.2500 0.3731
O ×4 at 0.9412 0.5158 0.1292
O ×4 at 0.4394 0.4822 0.1644
O ×2 at 0.2119 0.2500 0.2140
O ×2 at 0.6727 0.7500 0.1176
O ×2 at 0.5065 0.2500 0.4086
O ×2 at 0.9450 0.7500 0.3591
O ×2 at 0.6301 0.2500 0.0552
Volume 235.6 Å³ per formula unit, formation energy -1507 kcal/mol
~~~
Hot Roman Steam Room
A Roman steam room maintains high temperatures and high humidity. Very popular in the era of the Roman Empire, these steam rooms were used in the morning to provide energy and in evenings to engage in relaxation. As it turns out, not much has changed since then. Roman steam rooms are used today for the very same reason, as well as assisting with weight loss, skin rejuvenation, and detoxification.
For more information on where to get your very own steam room, sauna, or dry sauna, speak with a representative at Steam Sauna. As one of North America’s top distributors of saunas, we can help connect you to the precise experience you’re looking for!